<<<
Crystal structure (computed, ±0.7 kcal/mol per atom)

FeNb4V3Se20
Space group Pm (No. 6), 28 atoms in the conventional cell
Cell: a = 9.172 Å, b = 3.445 Å, c = 18.472 Å, β = 93.35 °
Nb ×1; neighbours 8 Se at 2.62–2.72 Å
Nb ×1; neighbours 8 Se at 2.62–2.74 Å
Nb ×1; neighbours 8 Se at 2.63–2.76 Å
Nb ×1; neighbours 8 Se at 2.62–2.72 Å
V ×1; neighbours 6 Se at 2.43–2.59 Å
V ×1; neighbours 6 Se at 2.42–2.60 Å
V ×1; neighbours 6 Se at 2.32–2.65 Å
Fe ×1; neighbours 6 Se at 2.35–2.47 Å
Se ×1; neighbours 1 Se at 2.35 Å, 2 Nb at 2.65 Å
Se ×1; neighbours 1 Se at 2.34 Å, 2 Nb at 2.65 Å
Se ×1; neighbours 1 Se at 2.35 Å, 2 Nb at 2.65 Å
Se ×1; neighbours 1 Se at 2.34 Å, 2 Nb at 2.65 Å
Se ×1; neighbours 1 Fe at 2.47 Å, 3 Nb at 2.62–2.76 Å
Se ×1; neighbours 1 V at 2.59 Å, 3 Nb at 2.62–2.72 Å
Se ×1; neighbours 1 V at 2.60 Å, 3 Nb at 2.63–2.72 Å
Se ×1; neighbours 3 Nb at 2.62–2.74 Å, 1 V at 2.65 Å
Se ×1; neighbours 1 Se at 2.35 Å, 2 Nb at 2.63 Å
Se ×1; neighbours 1 Se at 2.34 Å, 2 Nb at 2.64 Å
Se ×1; neighbours 1 Se at 2.35 Å, 2 Nb at 2.64 Å
Se ×1; neighbours 1 Se at 2.34 Å, 2 Nb at 2.64 Å
Se ×1; neighbours 2 Fe at 2.45 Å, 1 Nb at 2.69 Å
Se ×1; neighbours 2 V at 2.56 Å, 1 Nb at 2.71 Å
Se ×1; neighbours 2 V at 2.56 Å, 1 Nb at 2.71 Å
Se ×1; neighbours 2 V at 2.56 Å, 1 Nb at 2.70 Å
Se ×1; neighbours 1 V at 2.32 Å, 2 Fe at 2.41 Å
Se ×1; neighbours 3 V at 2.42–2.47 Å
Se ×1; neighbours 3 V at 2.43–2.47 Å
Se ×1; neighbours 1 Fe at 2.35 Å, 2 V at 2.46 Å
Volume 582.6 Å³ per formula unit, formation energy -476 kcal/mol


Crystal structures (±0.05 eV/atom)

Fe2Nb5VSe20
Space group Pm (No. 6), 28 atoms in the conventional cell
Cell: a = 9.189 Å, b = 3.470 Å, c = 18.506 Å, β = 94.29 °
Nb ×1 at 0.4089 0.5000 0.6869; neighbours 8 Se at 2.63–2.76 Å
Nb ×1 at 0.9073 0.5000 0.1829; neighbours 8 Se at 2.63–2.76 Å
Nb ×1 at 0.0957 0.0000 0.8199; neighbours 8 Se at 2.62–2.72 Å
Nb ×1 at 0.5958 0.0000 0.3168; neighbours 8 Se at 2.62–2.72 Å
Nb ×1 at 0.0874 0.0000 0.5420; neighbours 6 Se at 2.42–2.75 Å
V ×1 at 0.5885 0.0000 0.0440; neighbours 6 Se at 2.32–2.65 Å
Fe ×1 at 0.4029 0.5000 0.9520; neighbours 6 Se at 2.35–2.46 Å
Fe ×1 at 0.9041 0.5000 0.4487; neighbours 6 Se at 2.40–2.47 Å
Se ×1 at 0.5816 0.0000 0.6265; neighbours 1 Se at 2.34 Å, 2 Nb at 2.65 Å
Se ×1 at 0.0776 0.0000 0.1209; neighbours 1 Se at 2.34 Å, 2 Nb at 2.65 Å
Se ×1 at 0.9201 0.5000 0.8797; neighbours 1 Se at 2.34 Å, 2 Nb at 2.66 Å
Se ×1 at 0.4229 0.5000 0.3776; neighbours 1 Se at 2.34 Å, 2 Nb at 2.66 Å
Se ×1 at 0.1940 0.0000 0.6849; neighbours 4 Nb at 2.63–2.75 Å
Se ×1 at 0.6927 0.0000 0.1813; neighbours 3 Nb at 2.63–2.72 Å, 1 V at 2.65 Å
Se ×1 at 0.3097 0.5000 0.8237; neighbours 1 Fe at 2.46 Å, 3 Nb at 2.62–2.76 Å
Se ×1 at 0.8096 0.5000 0.3203; neighbours 1 Fe at 2.47 Å, 3 Nb at 2.62–2.76 Å
Se ×1 at 0.5912 0.0000 0.7530; neighbours 1 Se at 2.34 Å, 2 Nb at 2.65 Å
Se ×1 at 0.0911 0.0000 0.2476; neighbours 1 Se at 2.34 Å, 2 Nb at 2.64 Å
Se ×1 at 0.9159 0.5000 0.7530; neighbours 1 Se at 2.34 Å, 2 Nb at 2.64 Å
Se ×1 at 0.4144 0.5000 0.2508; neighbours 1 Se at 2.34 Å, 2 Nb at 2.64 Å
Se ×1 at 0.3052 0.5000 0.5451; neighbours 3 Nb at 2.65–2.72 Å
Se ×1 at 0.7947 0.5000 0.0439; neighbours 2 V at 2.57 Å, 1 Nb at 2.70 Å
Se ×1 at 0.2156 0.0000 0.9571; neighbours 2 Fe at 2.45 Å, 1 Nb at 2.69 Å
Se ×1 at 0.7160 0.0000 0.4543; neighbours 2 Fe at 2.46 Å, 1 Nb at 2.70 Å
Se ×1 at 0.9050 0.5000 0.5785; neighbours 1 Fe at 2.40 Å, 2 Nb at 2.54 Å
Se ×1 at 0.4175 0.5000 0.0792; neighbours 1 Fe at 2.35 Å, 2 V at 2.46 Å
>>>

How many lines before this contain "mol"?

2